Think about the last time you took on learning something new: a new job, a new craft or hobby, a new skill. As you sat down as a complete novice, you probably already thought about what it would look like and feel like to be successful.

As adults, we do this often. We think about what we want out of our new experiences, and we choose them based on some kind of motivator. Whether we want a better salary, we want a new pastime, or we need to fix up our house, we dive into learning because we are driven.


Now, think about our students: youngsters who are still finding themselves. Everything is new, and they are still learning where their strengths lie. They may have already identified weaknesses, but those aren’t set in stone.

Our students don’t have the foresight we have as adults, so they need guidance on how to persevere and succeed. They need encouragement. They need a growth mindset, which is the idea that their abilities can be developed over time with dedication and hard work.

As adults, educators, and parents, we need to help our students develop a sense of success. In its easiest form, this can be done by identifying learning intentions and criteria for success.

-- simulation data --
<<<
# Relaxed crystal structures (calculated, ±0.7 kcal/mol per atom)

LiSrAl2B2O7
Space group C2 (No. 5), 26 atoms in the conventional cell
Cell: a = 8.425 Å, b = 4.927 Å, c = 8.405 Å, β = 105.49 °
Sr ×2 at 0.0000 0.0004 0.0000; neighbours 10 O at 2.56–3.26 Å
Li ×2 at 0.0000 0.9132 0.5000; neighbours 3 O at 1.89–2.33 Å
Al ×4 at 0.9260 0.4927 0.2904; neighbours 4 O at 1.71–1.79 Å
B ×4 at 0.7645 0.5077 0.7937; neighbours 3 O at 1.37–1.38 Å
O ×4 at 0.7631 0.2796 0.1816; neighbours 1 B at 1.38 Å, 1 Al at 1.78 Å, 2 Sr at 2.57–3.14 Å
O ×4 at 0.0782 0.4167 0.1860; neighbours 1 B at 1.37 Å, 1 Al at 1.78 Å, 2 Sr at 2.56–3.26 Å
O ×4 at 0.8658 0.8315 0.2234; neighbours 1 B at 1.38 Å, 1 Al at 1.79 Å, 1 Li at 2.33 Å, 1 Sr at 2.58 Å
O ×2 at 0.0000 0.5302 0.5000; neighbours 2 Al at 1.71 Å, 1 Li at 1.89 Å
Volume 168.1 Å³ per formula unit, formation energy -861 kcal/mol

---

LiSrAl2B2O7
Space group R3 (No. 146), 39 atoms in the conventional cell
Cell: a = 4.935 Å, c = 24.042 Å
Sr ×3 at 0.3333 0.6667 0.6608; neighbours 12 O at 2.47–3.29 Å
Li ×3 at 0.0000 0.0000 0.3346; neighbours 6 O at 1.99–2.18 Å
Al ×3 at 0.0000 0.0000 0.5748; neighbours 4 O at 1.68–1.77 Å
Al ×3 at 0.0000 0.0000 0.4364; neighbours 4 O at 1.64–1.80 Å
B ×3 at 0.3333 0.6667 0.4007; neighbours 3 O at 1.38 Å
B ×3 at 0.6667 0.3333 0.5829; neighbours 3 O at 1.48 Å
O ×9 at 0.8928 0.6392 0.6074; neighbours 1 B at 1.48 Å, 1 Al at 1.77 Å, 1 Li at 1.99 Å, 2 Sr at 2.47–3.11 Å
O ×3 at 0.0000 0.0000 0.5048; neighbours 2 Al at 1.64–1.68 Å
O ×9 at 0.1067 0.7531 0.3982; neighbours 1 B at 1.38 Å, 1 Al at 1.80 Å, 1 Li at 2.18 Å, 2 Sr at 2.72–3.29 Å
Volume 169.1 Å³ per formula unit, formation energy -827 kcal/mol
>>>

Learning Intentions

Just like adults, students need a reason for learning. Just because specific content is mandatory based on the state’s standards doesn’t mean students will just gladly go along with learning. They need clear statements to identify what they are learning. One common way to accomplish this is through WALT statements.

WALT stands for “We Are Learning To.” In elementary classes, WALT statements are often accompanied by a fictional character. When students see the image over and over again with a statement of learning beside it, they start to understand their purpose for learning. In secondary classrooms, WALT statements take on more "oomph" and don’t need the consistent character as a visual cue.

Either way, students start their lesson with a learning intention. It helps them to stay on track by keeping them focused. Granted, this isn’t a guarantee that students will always enjoy learning, but it sets a purpose, and that’s half the battle.

Criteria for Success

Just stating an intention to learn for students isn’t enough. They have no marker of what is required to be successful. Just like we as adults need to know what our outcome will be, students need the same. In order to lock into the learning, they need to know what it will look like and feel like to be successful on a concept.

Setting criteria for success is often done with a WILF statement, the sister statement to WALT. WILF statements stand for “What I’m Looking For.” Again, in elementary classes, whenever students see the character WILF, they know what they need to do to be successful. For secondary students, WILF statements become more than just a rubric. They state specific criteria that help students self-assess and know that they are moving in the right direction.


The practice of WALT and WILF is based on educational research. In fact, it’s one of the Five Key Strategies of Formative Assessment. Formative assessment is the practice of assessing students “for learning” or “for information.” This differs from summative assessments, which aim to evaluate students at the end of a unit, topic, course, or year.

The idea of formative assessment is for the teacher to consistently monitor and adjust instruction to help students succeed. This type of monitoring starts with WALT and WILF, and it continues with educators providing students with quality, constructive feedback; asking strong, guiding questions; and allowing for peer- and self-assessment. In all, students should be receiving these practices at school, but how can you reinforce them at home?

Home Connection

In the classroom, it’s relatively easy to create WALT and WILF statements for students, but students are learning all the time. While a lot of home learning is achieved through play and discovery, or the students have chosen to learn something new based on their interests, it’s still important to reinforce WALT and WILF.

For the youngest children, WALT and WILF statements can simply be, “We are learning to pick up toys.”  “What I’m looking for is that all the toys are in this tub.” It sounds silly, but by reinforcing (or in this case introducing) the language, students begin to understand why they are learning and what success looks like.


As students get older, they can start to help craft WALT and WILF statements. For instance, if a student is learning a new video game, you can have them articulate what they are learning and what constitutes success. Does success mean advancing to the next level? Does it mean that they feel a sense of accomplishment? Is it that they had fun experiencing something new?

While these may seem like insignificant questions, they still allow the student to begin to process why they do what they do. This type of learning sets them up for what we do in adulthood. It becomes a learned experience, and it helps set the stage for lifelong learning.

SusieSusan Emmett has been with Lincoln Learning Solutions more than 3 years. Her current role is Director of Product. Her experience includes more than 8 years in teacher professional development and nearly 8 years as an elementary school teacher. Susan’s passion is all about student achievement.